Farmers cut antibiotic use but more work needed

Sales of antibiotics for use in livestock have fallen by a further 18% as farmers seek to combat the threat of antimicrobial resistance in animals and humans.  

Published by Defra, the latest figures show an 18% decline in antibiotic sales between 2016 and 2017 to reach a low of 37mg/kg. The fall includes a 29% decline in sales of the highest priority critically-important antibiotics – those deemed vital for human health.

Antimicrobial resistance poses a major threat to modern medicine and is estimated to cost £66tn in lost productivity annually to the global economy. It occurs when the micro-organisms that cause infection survive exposure to a medicine that would normally kill them or stop their growth.

See also: Five steps to reduce antibiotic use in your pig herd

Lord Gardiner, Minister for Rural Affairs and Biosecurity, said the results showed an encouraging reduction of antibiotic usage. He added: “I hope that the results will set a further example for our food and farming sectors to tackle the threat of antimicrobial resistance.”

Strategy bears fruit

A government strategy to reduce the development and spread of antibiotic resistance in animals and humans was launched in 2013. Sales of antibiotics have since dropped by 40% in the four years to 2017, according to the annual update.

Chief veterinary officer Christine Middlemiss said better training, stewardship and stockmanship were behind the reduction. “We must continue to champion infection prevention and disease control to ensure high animal health standards and the optimised use of antimicrobials.”

What follows is a data listing that someone left in the text.
'''
Bonds broken and formed (calculated, gas phase, 298.15 K, bond dissociation enthalpies in kcal/mol, from a machine-learned potential, ±0.5 kcal/mol)

C=CCC(O)CBr + water, O -> OC(O)CBr + propene, C=CC: ΔH 5.2 kcal/mol
  broken: C-C in C=CCC(O)CBr 69.3, O-H in water, O 118.6
  formed: C-O in OC(O)CBr 95.3, C-H in propene, C=CC 87.4

* * *

**Conformers of C[C@@H]1CO[C@H](C(=O)O)C1 (calculated, gas phase, atoms numbered as in the SMILES, hydrogens last, ±0.4 kJ/mol)**

conformer  shape                                                                ΔE (kJ/mol)
1          O4-C5-C6-O7 -174°; C5-C6-O8-H17 -3°; hydrogen bond O8-H···O4 1.90 Å  0.0
2          O4-C5-C6-O7 179°; C5-C6-O8-H17 2°; hydrogen bond O8-H···O4 1.90 Å    0.4
3          O4-C5-C6-O7 -23°; C5-C6-O8-H17 177°                                  6.4
4          O4-C5-C6-O7 143°; C5-C6-O8-H17 -178°                                 7.2
5          O4-C5-C6-O7 -20°; C5-C6-O8-H17 177°                                  9.9
'''

Gwyn Jones, chairman of the Responsible Use of Medicines in Agriculture (RUMA) Alliance, said UK farmers were now among the lowest users of antibiotics for farm animals in Europe. But there was more to be done, he warned. 

Sector by sector

Most of the reductions over the past few years had initially come from the poultry meat sector and then the pig and gamebird sectors. These sectors had all released comprehensive usage figures covering almost all their producers.

But smaller datasets are being accessed for beef, sheep and dairy. National data on these sectors was harder to capture due to their more diverse supply chains, the large number of producers and the prevalence of mixed farms, said Mr Jones.

He added: “This is based on one large dataset of veterinary practice prescriptions – the best we currently have – but we must be mindful that because this database covers 31% of dairy cows, it may not be typical of the whole dairy sector.”

The numbers

Reduction compared with 2016 (%)

  • Pigs – 28
  • Broilers – 42
  • Dairy – 35
  • Beef sample too small
  • Sheep sample too small

(Source: Veterinary Medicines Directorate)